WDD 231: Web Frontend Development I

W02 Assignment: Chamber Directory Page

The weekly chamber of commerce assignments are designed for group collaboration, however, each member of the group is responsible for their own chamber website.


We begin the Chamber of Commerce project by starting with the directory page. Last week you selected a city or region to base your project upon and were introduced to the chamber project's purpose and scope. This assignment has you work on the site layout and specific requirements for the content of the chamber of commerce directory page.


Review the Project Scope

File and Folder Setup

Enthalpies of isomers of C5H8BN3O3S, computed (isolated molecules, 298.15 K, from a machine-learned potential, ±2 kJ/mol):

isomer: relative enthalpy (kJ/mol)
Cc1snnc1NC(=O)CB(O)O: 0
COB(O/C(C)=C\O)c1nnsn1: 220

* * *

## Dissociation curves (calculated, gas phase, molecules kept rigid in the shapes that they have in contact, zero with the same shapes far apart, machine-learned potential, ±0.1 kcal/mol)

### C[C@@H]1CCC1=O and acetic acid (CC(=O)O), O···H

distance (Å): interaction energy (kcal/mol)
1.37: -3.2
1.57: -9.4
1.77: -10.7
1.97: -10.0
2.17: -8.7
2.47: -6.6
2.77: -4.9
3.27: -3.0
3.77: -1.9
4.77: -0.8
5.77: -0.4
7.77: -0.2

### C=C[C@@H]1C[C@@H]1C and chloroform (ClC(Cl)Cl), C···Cl

3.27: -2.5
3.47: -4.9
3.67: -5.5
3.87: -5.1
4.07: -4.5
4.37: -3.4
4.67: -2.5
5.17: -1.5
5.67: -0.9
6.67: -0.4
7.67: -0.2
9.67: 0.0

* * *

Computed electron affinities of radicals (gas phase, 298.15 K, ±0.02 eV)

| radical | anion | electron affinity (eV) |
| --- | --- | --- |
| [C]#CC1CCCC(N)O1 | [C-]#CC1CCCC(N)O1 | 3.199 |

  1. Add a new folder to your main wdd231 directory named "chamber".

    The chamber folder will contain all of the project's pages and assets. This subfolder is like its own, independent website.

  2. Add a new file named "directory.html".
  3. Add the common sub-folders to the chamber folder to store and organize the images, CSS, and JavaScript.


  1. In your directory.html document, add the standard head and meta content with a valid title, description, and author.
  2. Design and include a favicon for your chamber site.
  3. Add FaceBook social media meta settings for the:
    • title
    • type
    • image
    • url
    Testing Social Media Meta Data

    You can test the meta data on your page using the FaceBook Sharing Debugger tool. It allows you to see the information that is used when your website content is shared on Facebook, Messenger, and other places.

    1. Navigate to the FaceBook Sharing Debugger tool.
    2. Enter the URL of your page and click the Debug button.
    3. If this is the first time, click the Fetch New Information that displays in a warning box.
      Meta FaceBook Notification – Fetch New Information
    4. Here is a link to an example report. Notice at the bottom of the report the Open Graph properties that were found.
    5. Notice the referenced image is located in the GitHub repository. If you link to an image from an external source, you may get your site blocked as malicious.
  4. Use the site plan to create the required content and layout for the header, navigation, and footer. These items should be consistent between all the pages of the project.
  5. The footer is required to have contact information and some additional development information as shown in the site plan wireframes. Include your full name, WDD 231, and the last modification date of the page which is generated automatically using JavaScript.
  6. The main content of the directory page will display a list of members as a grid of 'cards' or as a line item list, depending upon the user's selection.


  1. Style your page using your planned color scheme. Remember that the style will be used on all the pages of your chamber project. It is normal for you to make adjustments as you work on the project throughout the course.

    The directory page is the first page of the project. It is important to get the layout and design correct before moving on to the other pages. The directory page will be used as a template for the other pages in the project.

  2. Use a normalize or reset CSS. Be sure to link it before any other CSS file in the head.
  3. Every page on the site must be responsive from 320px to wider views without any horizontal scrolling.
  4. The responsive, main navigation menu must support the pages listed in the site plan.

(a data listing from elsewhere)
'''
A distorted molecule, computed positions (bohr) and forces (hartree/bohr, ±0.00018). Atoms in the order of the SMILES, hydrogens last

C=C(/C=C\C=O)B(O)O

Energy above the relaxed shape: 0.0240 hartree

{"atoms": ["C", "C", "C", "C", "C", "O", "B", "O", "O", "H", "H", "H", "H", "H", "H", "H"],
 "positions": [[-2.419, 1.677, -0.277], [-0.485, 0.268, -0.942], [0.029, -2.201, 0.308], [-0.09, -2.771, 2.869], [-0.341, -0.756, 4.872], [-0.633, -1.235, 6.975], [1.377, 0.827, -3.239], [2.641, -0.93, -4.257], [1.596, 3.342, -4.08], [-2.801, 3.417, -1.302], [-3.744, 1.11, 1.13], [0.403, -3.815, -0.926], [0.254, -4.632, 3.445], [-0.164, 1.248, 4.181], [3.763, -0.366, -5.655], [0.644, 4.52, -3.215]],
 "forces": [[-0.0143, 0.024, -0.0091], [0.0367, -0.0413, -0.006], [-0.0129, -0.0132, 0.0365], [0.0018, 0.0543, -0.0439], [0.0153, 0.0129, -0.1114], [-0.0144, -0.0198, 0.105], [-0.0574, 0.0998, 0.0413], [0.065, -0.0543, -0.0606], [0.0256, -0.048, -0.0211], [-0.0024, -0.0009, 0.0041], [-0.0069, -0.0017, 0.0086], [0.0016, 0.0075, 0.0001], [0.0024, -0.0235, 0.0111], [-0.0005, -0.0097, 0.0017], [-0.0186, -0.0088, 0.0228], [-0.021, 0.0228, 0.021]]}
'''

You may NOT use a CSS framework like Bootstrap or Tailwind CSS for this project. All CSS must be your own creation.


  1. Create a file named "members.json" and store it in a new folder named "data" in your existing chamber project folder.
  2. Create an array of at least seven(7) companies where each entry includes the following fields:
    1. names,
    2. addresses,
    3. phone numbers,
    4. website URLs,
    5. image or icon file names,
    6. membership level (1=member, 2=silver, 3=gold), and
    7. other information you deem appropriate.
  3. Using the JSON data source, display the member information on the page using the fetch method and async/await functionality.
  4. Let the user toggle between a "grid" type view of member cards or a simple, one-column list of members.

    Example: User Layout View Toggle Grid/List – CodePen

    Illustrative Example: Screenshots of Directory Page

  5. Using JavaScript, display the copyright year in the footer and the last modification date.

Unrelated to the text above, simulation data:
/*
Computed positions (Å), relaxed molecules. Atoms in the order of the SMILES, hydrogens last

atom x y z
N1 -0.146 -0.718 2.092
C2 0.778 0.327 1.619
C3 0.853 0.348 0.120
C4 -0.163 0.025 -0.692
O5 -1.391 -0.375 -0.269
C6 -0.100 0.057 -2.185
O7 -1.149 0.840 -2.729
H8 -0.301 -0.632 3.087
H9 0.260 -1.631 1.930
H10 0.394 1.282 1.986
H11 1.783 0.213 2.035
H12 1.774 0.679 -0.337
H13 -1.319 -0.521 0.698
H14 0.837 0.502 -2.511
H15 -0.154 -0.968 -2.564
H16 -1.954 0.570 -2.279

Bonds of each atom but hydrogen, with their lengths:
N1: C2 1.473, H8 1.011, H9 1.012
C2: N1 1.473, C3 1.501, H10 1.093, H11 1.094
C3: C2 1.501, C4 1.340, H12 1.080
C4: C3 1.340, O5 1.359, C6 1.495
O5: C4 1.359, H13 0.981
C6: C4 1.495, O7 1.418, H14 1.087, H15 1.094
O7: C6 1.418, H16 0.961

Double bond: C3=C4

SMILES: NC/C=C(\O)CO

atom x y z
O1 1.137 2.570 -0.091
C2 1.295 1.714 -0.921
O3 0.494 1.571 -1.991
C4 2.400 0.690 -0.921
C5 2.986 0.489 0.458
O6 1.973 -0.025 1.339
C7 1.669 -1.320 1.302
S8 2.485 -2.494 0.522
C9 0.364 -1.531 2.033
C10 -0.732 -0.991 1.147
C11 -1.335 -1.820 0.200
C12 -2.252 -1.308 -0.707
C13 -2.539 0.047 -0.658
N14 -3.450 0.612 -1.658
O15 -3.470 1.830 -1.778
O16 -4.121 -0.164 -2.320
C17 -1.972 0.894 0.281
C18 -1.068 0.363 1.189
H19 -0.181 2.261 -1.936
H20 3.179 1.043 -1.601
H21 2.029 -0.248 -1.329
H22 3.826 -0.200 0.430
H23 3.274 1.436 0.903
H24 0.229 -2.591 2.228
H25 0.395 -0.983 2.976
H26 -1.066 -2.867 0.159
H27 -2.725 -1.929 -1.451
H28 -2.224 1.943 0.284
H29 -0.594 1.011 1.911

Bonds of each atom but hydrogen, with their lengths:
O1: C2 1.203
C2: O1 1.203, O3 1.344, C4 1.507
O3: C2 1.344, H19 0.967
C4: C2 1.507, C5 1.512, H20 1.093, H21 1.088
C5: C4 1.512, O6 1.438, H22 1.087, H23 1.085
O6: C5 1.438, C7 1.331
C7: O6 1.331, S8 1.629, C9 1.511
S8: C7 1.629
C9: C7 1.511, C10 1.509, H24 1.086, H25 1.091
C10: C9 1.509, C11 1.396, C18 1.396
C11: C10 1.396, C12 1.388, H26 1.082
C12: C11 1.388, C13 1.386, H27 1.078
C13: C12 1.386, N14 1.466, C17 1.386
N14: C13 1.466, O15 1.224, O16 1.221
O15: N14 1.224
O16: N14 1.221
C17: C13 1.386, C18 1.387, H28 1.079
C18: C10 1.396, C17 1.387, H29 1.080

Double bonds: O1=C2, C7=S8, N14=O15
Aromatic bonds: C10:C11, C10:C18, C11:C12, C12:C13, C13:C17, C17:C18

SMILES: O=C(O)CCOC(=S)Cc1ccc([N+](=O)[O-])cc1

atom x y z
C1 0.020 1.073 2.047
C2 0.338 0.888 0.768
C3 -0.174 -0.262 -0.046
C4 -1.359 0.218 -0.882
O5 -1.401 0.193 -2.082
C6 0.877 -0.836 -0.966
O7 1.834 -0.241 -1.378
O8 0.595 -2.109 -1.287
H9 0.378 1.933 2.593
H10 -0.596 0.363 2.585
H11 0.966 1.594 0.240
H12 -0.557 -1.049 0.608
H13 -2.189 0.625 -0.279
H14 1.269 -2.389 -1.921

Bonds of each atom but hydrogen, with their lengths:
C1: C2 1.331, H9 1.080, H10 1.083
C2: C1 1.331, C3 1.499, H11 1.082
C3: C2 1.499, C4 1.528, C6 1.510, H12 1.093
C4: C3 1.528, O5 1.201, H13 1.104
O5: C4 1.201
C6: C3 1.510, O7 1.200, O8 1.343
O7: C6 1.200
O8: C6 1.343, H14 0.967

Double bonds: C1=C2, C4=O5, C6=O7

SMILES: C=C[C@@H](C=O)C(=O)O


Reaction enthalpies from bond strengths (computed, isolated molecules, 298.15 K, bond dissociation enthalpies in kJ/mol, ±1.9 kJ/mol):

C=CCCCl + BrBr → C=CC(Br)CCl + Br
Broken: C-H in C=CCCCl 360, Br-Br in BrBr 192
Formed: C-Br in C=CC(Br)CCl 238, H-Br in Br 365
ΔH = 552 - 603 = -51 kJ/mol

C=CCN(C)C + Cl → C=CCCl + CNC
Broken: C-N in C=CCN(C)C 272, Cl-H in Cl 431
Formed: C-Cl in C=CCCl 290, N-H in CNC 393
ΔH = 703 - 683 = 20 kJ/mol

C=CCOC(F)(F)F + F → C=CF + COC(F)(F)F
Broken: C-C in C=CCOC(F)(F)F 421, F-H in F 570
*/


  1. Continuously check your work by rendering locally in your browser using the Live Server tool in VS Code.
  2. Use the browser's DevTools to check for JavaScript runtime errors in the console or click the red, error icon in the upper right corner of DevTools.
  3. Use DevTools CSS Overview to check the color contrast accessibility.
  4. Generate a DevTools Lighthouse report in the Accessibility, Best Practices, and SEO categories for both the mobile and Desktop views. Correct any issues found that are within your control.

    It is best to test your page in a Private or Incognito browser window.

Audit and Submission

  1. Commit your local repository and push or upload your work to your GitHub Pages enabled wdd231 repository on GitHub.
  2. Use this ☑️ audit tool to check some your page against the standards and some requirements.
  3. Share your URL to your group's channel and review your group member's submissions.
  4. Return to Canvas and submit your the correct GitHub Pages enabled URL.